I know this post is supposed to be filled with Yay!! It’s finally back to school time! I need to be back on a schedule! Or the kids need to be back at school! They are so bored!!But it’s not gonna be. Because for me, I don’t look forward to this day. In fact, I kind of dread it.
Next comes numbers from a calculation. The piece continues afterwards.
~~~
**Reaction enthalpies from bond strengths, calculated (isolated molecules, 298.15 K, bond dissociation enthalpies in kJ/mol, machine-learned potential, ±2 kJ/mol)**

CC(=O)NC1NC1C + OO → CC(=O)NC1NC1CO + O
Broken: C-H in CC(=O)NC1NC1C 412.5, O-O in OO 209.5
Formed: C-O in CC(=O)NC1NC1CO 395.1, H-O in O 496.4
ΔH = 622.0 - 891.5 = -269.5 kJ/mol

CC(C)C1NC1C(F)F + CCl → C + CC(C)C1(Cl)NC1C(F)F
Broken: H-C in CC(C)C1NC1C(F)F 433.7, C-Cl in CCl 349.7
Formed: H-C in C 438.0, C-Cl in CC(C)C1(Cl)NC1C(F)F 370.0
ΔH = 783.4 - 808.0 = -24.6 kJ/mol

CC1NC1CC(=O)O + Cl → CC1NC1(Cl)CC(=O)O + [H][H]
Broken: C-H in CC1NC1CC(=O)O 433.1, Cl-H in Cl 431.1
Formed: C-Cl in CC1NC1(Cl)CC(=O)O 368.4, H-H in [H][H] 435.4
ΔH = 864.2 - 803.8 = 60.4 kJ/mol
~~~
The piece goes on here.
I love having my little people all at home with me, and I am sick of making excuses for feeling that way. I cant tell you how many parents look at me like I have three heads when I say I am not looking forward to my kids going back to school. I love being able to do what we want, go where we want, sleep in if we want.. I love not rushing in the mornings and eating breakfast slowly if we want to, while planning the day or sitting at the the table and listening to a conversation that has turned totally silly but has all three of the kids in full blown giggles. I love having time to just soak in my babes faces while playing with each other without having to stop because they need to get in the car to leave or go wait for a bus. I look forward to late night movies and pop corn, all snuggles on the couch together- just because. Or playing outside until we are all too tired to play anymore. The thought of handing my child over to someone else for the majority of the day doesn’t excite me. Yes it will probably mean less work for me, but for some reason that doesn’t tempt me. The minute they walk into that school or get on that bus, I miss them. Sure there are moments when I may take a deep breath of relief to know I get a small break, I am human. But after a bit, I am ready for them to come back without the stresses of the day written all over their faces.
This summer gave me my light hearted kids back. Both my boys laughed, a ton. They ran around and found true friendship in each other. They have played for years together, but this summer they actually became friends, not just brothers. They also became body guards of their baby sister. They both protect and love on her in different ways, all of which I adore. And my sweet little girl learned so much from having her big brothers around all summer. She learned to swim (with floaties)and found a love for water, she also discovered how to play outside for hours without ever getting bored, mainly due to her big brothers always willing to lead her on their next big adventure. Are my kids perfect? Not at all. Do they fight and pick on each other? Yes, they actually fight quite a bit. But they also forgive easily and move on quickly. Something I learned about them only this summer. So as tomorrow approaches, and one is off to first grade and the other will be off to preschool the week after.. My heart is sad. I may even be eating straight out of the ice cream container as I type this out of pure disappointment the summer is officially over. I know the school year will bring new adventures and they will grow and enjoy their time there too, and their teachers seem to be pretty awesome.. But this Mama, is left wishing for just a few more days of summer, but oh so thankful for the amazing summer we had…
XO Nicole

Awww you’re such a sweet mom!